/*
## Crystal structures (calculated, ±5 kJ/mol per atom)

### PdCr3N
Space group Pm-3m (No. 221), 5 atoms in the conventional cell
Cell: a = 3.886 Å
Cr ×3 at 0.0000 0.5000 0.0000; neighbours 2 N at 1.94 Å, 4 Pd at 2.75 Å, 8 Cr at 2.75 Å
Pd ×1 at 0.5000 0.5000 0.5000; neighbours 12 Cr at 2.75 Å
N ×1 at 0.0000 0.0000 0.0000; neighbours 6 Cr at 1.94 Å
Volume 58.7 Å³ per formula unit, formation energy -131 kJ/mol
Same arrangement of atoms: AlFe3O, Yb3InC, GaFe3N, Lu3PbC

### Sn2S3O12
Space group P1 (No. 1), 34 atoms in the conventional cell
Cell: a = 8.826 Å, b = 8.844 Å, c = 8.899 Å, α = 90.22 °, β = 119.64 °, γ = 119.85 °
Sn ×1 at 0.7241 0.8627 0.5837; neighbours 6 O at 2.33–2.82 Å
Sn ×1 at 0.2849 0.6432 0.9266; neighbours 6 O at 2.38–2.49 Å
Sn ×1 at 0.2726 0.1351 0.4093; neighbours 6 O at 2.01–2.03 Å
Sn ×1 at 0.7023 0.3515 0.0544; neighbours 6 O at 2.00–2.04 Å
S ×1 at 0.7674 0.5255 0.7351; neighbours 4 O at 1.44–1.49 Å
S ×1 at 0.5311 0.0993 0.2726; neighbours 4 O at 1.43–1.51 Å
S ×1 at 0.8407 0.7424 0.2730; neighbours 4 O at 1.43–1.51 Å
S ×1 at 0.2101 0.2436 0.7363; neighbours 4 O at 1.44–1.49 Å
S ×1 at 0.4938 0.9683 0.7355; neighbours 4 O at 1.44–1.49 Å
S ×1 at 0.1713 0.4280 0.2684; neighbours 4 O at 1.43–1.52 Å
O ×1 at 0.9393 0.5769 0.7181; neighbours 1 S at 1.44 Å, 1 Sn at 2.39 Å
O ×1 at 0.8830 0.6130 0.2179; neighbours 1 S at 1.51 Å, 1 Sn at 2.00 Å
O ×1 at 0.3754 0.9940 0.5594; neighbours 1 S at 1.49 Å, 1 Sn at 2.03 Å
O ×1 at 0.5301 0.0913 0.8823; neighbours 1 S at 1.49 Å, 1 Sn at 2.03 Å
O ×1 at 0.7590 0.6817 0.7710; neighbours 1 S at 1.46 Å, 1 Sn at 2.33 Å
O ×1 at 0.3249 0.0503 0.2408; neighbours 1 S at 1.51 Å, 1 Sn at 2.01 Å
O ×1 at 0.6012 0.2695 0.2156; neighbours 1 S at 1.51 Å, 1 Sn at 2.00 Å
O ×1 at 0.1962 0.5228 0.1425; neighbours 1 S at 1.44 Å, 1 Sn at 2.47 Å
O ×1 at 0.9170 0.7784 0.4626; neighbours 1 S at 1.43 Å, 1 Sn at 2.77 Å
O ×1 at 0.3190 0.5430 0.4570; neighbours 1 S at 1.43 Å, 1 Sn at 2.82 Å
O ×1 at 0.6189 0.6708 0.1493; neighbours 1 S at 1.44 Å, 1 Sn at 2.49 Å
O ×1 at 0.9680 0.9153 0.2417; neighbours 1 S at 1.51 Å, 1 Sn at 2.01 Å
O ×1 at 0.0914 0.0796 0.7733; neighbours 1 S at 1.46 Å, 1 Sn at 2.33 Å
O ×1 at 0.5635 0.3796 0.5615; neighbours 1 S at 1.49 Å, 1 Sn at 2.03 Å
O ×1 at 0.4416 0.3522 0.8860; neighbours 1 S at 1.49 Å, 1 Sn at 2.04 Å
O ×1 at 0.7940 0.4450 0.8856; neighbours 1 S at 1.49 Å, 1 Sn at 2.03 Å
O ×1 at 0.1813 0.1847 0.5620; neighbours 1 S at 1.49 Å, 1 Sn at 2.03 Å
O ×1 at 0.3613 0.7796 0.7204; neighbours 1 S at 1.44 Å, 1 Sn at 2.39 Å
O ×1 at 0.6969 0.0174 0.7739; neighbours 1 S at 1.46 Å, 1 Sn at 2.35 Å
O ×1 at 0.1875 0.2696 0.2398; neighbours 1 S at 1.51 Å, 1 Sn at 2.01 Å
O ×1 at 0.6856 0.1426 0.4623; neighbours 1 S at 1.43 Å, 1 Sn at 2.81 Å
O ×1 at 0.4822 0.9501 0.1499; neighbours 1 S at 1.44 Å, 1 Sn at 2.49 Å
O ×1 at 0.1401 0.3627 0.7194; neighbours 1 S at 1.44 Å, 1 Sn at 2.38 Å
O ×1 at 0.9444 0.3304 0.2127; neighbours 1 S at 1.52 Å, 1 Sn at 2.00 Å
Volume 247.0 Å³ per formula unit, formation energy -2524 kJ/mol

### WS2O8
Space group Pbca (No. 61), 88 atoms in the conventional cell
Cell: a = 9.084 Å, b = 12.951 Å, c = 9.358 Å
W ×8 at 0.8959 0.3733 0.3556; neighbours 6 O at 1.99–2.07 Å
S ×8 at 0.9321 0.7798 0.4227; neighbours 4 O at 1.41–1.51 Å
S ×8 at 0.3094 0.0157 0.3500; neighbours 4 O at 1.41–1.51 Å
O ×8 at 0.3043 0.0237 0.5103; neighbours 1 S at 1.50 Å, 1 W at 2.01 Å
O ×8 at 0.0163 0.1359 0.4957; neighbours 1 S at 1.41 Å
O ×8 at 0.5278 0.1765 0.4778; neighbours 1 S at 1.48 Å, 1 W at 2.07 Å
*/

Which lines further up have "Yb3InC" in them? List them unchanged.

Same arrangement of atoms: AlFe3O, Yb3InC, GaFe3N, Lu3PbC